Bahamas Trip Report
May, 2007
Well, another dolphin trip is over and
I'm sitting here on the plane doing
something I have never been able to do in
the past--look at my pictures! Ever since
I switched to digital last year I have
enjoyed the instant feedback that digital
gives me. No waiting to look at my shots!
But it has spawned a new phrase I like to
expound: "Digital is wonderful because you
don't have to wait to be disappointed in
your pictures." It's true. Astonishingly,
you can still take amazingly bad
photographs with a digital camera,
especially when your subject is a Spotted
dolphin going about 30 MPH past your head
while you are floundering in the water
with a snorkel and a few other people in
close proximity doing the same thing! But
I guess I should start at the
Our intrepid group met at the
Dolphin Dream in West Palm Beach
Florida, coming from all over the country
(although a good percentage came from the
Boston area) and we settled in for lunch
at the Tiki Restaurant at the marina. The
boat would not leave until well after
dinner. We had some sandwiches and got to
know each other. Alice and Michelle were
returning veterans, with this being their
third trip to visit the dolphins. Most of
the rest of the group were "dolphin
virgins" and had never enjoyed the
excitement of swimming with wild dolphins.
I filled everyone in on the drill, as well
as a photographic assignment I had to
photograph the "bandana
game" for a magazine. More on that
So we boarded the boat and co-captain
Andy gave us a safety and dive briefing,
explaining the protocol they use to get
divers on and off the boat with the
dolphins, etc. He also told us that the
weather had been, and continued to be
forecast to be somewhat rough in the
"dolphin grounds" out on White Sand Ridge.
We all hoped for the best.
We left the dock around 9:30 PM and
headed east, making the crossing over the
Gulf stream into the wind. It was
definitely one of the rougher crossings I
have made, but didn't seem that bad, due
to the amazing stability of the Dolphin
Dream. I can only imagine what I would
have been like on the old boat!
The next morning we arrived in West
End, Grand Bahama and went through customs
quickly. We were done with breakfast and
on our way by 9 AM, which I think is some
kind of record. Then the bad news
wind was so strong that we probably would
not attempt dolphins. But Captains Scott
and Andy let us in on the good news. They
had TWO freezers full of chum. He
suggested that we might do an afternoon of
Tiger sharks at Tiger Wreck. All but two
of the guests on the trip (our stalwart
dolphinites) cheered in applause. Bob was
heard to say that it's gotta be awesome
when the BACK-UP plan is to dive with
Tiger sharks!
So we headed over to "Tiger wreck,"
threw some chum in the water, and waited.
I warned everyone that Tigers are not a
guarantee and we may not get any with only
one afternoon devoted to the task. Before
I had finished my first Butterfingers bar,
Andy yelled "SHARK!!!" from the back deck.
We all raced back there, and swimming
below the swim step was a solitary Tiger
shark, A big one. Rather than throw
everyone in the water and scare it away,
we waited a while for a few more sharks to
show up. Within a half hour we had a
couple Lemons too, so Todd decided to get
in and snorkel around. The sharks didn't
seem too skittish, so we started putting
divers in the water. I waited until a
little later to go in, giving the "Tiger
noobs" a chance to have some action before
I got in there and started photographing
them. Soon I couldn't stand it any longer,
grabbed my camera and headed down for some
Having just returned from a very
successful Tiger shark trip on this very
same boat only two months before, I didn't
really NEED more Tiger shark pictures, but
honestly, can you ever have too
many pictures of Tiger sharks? I think
not. Besides, I needed some better extreme
close-ups. I mounted up a 16 mm fisheye
and hit the water. The viz was very good
and the sharks abundant. Unlike March, we
only had about 4 Lemons, which was nice.
Too many Lemons get in the way of the
Tigers and steal all the bait. At one
point we had three Tigers and 4 Lemons, a
very good mix! One of the Tigers was
large, perhaps 10 feet long and as big
around as a 55 gallon drum. We also had a
tiny little one, the smallest I have ever
seen, perhaps only 3 feet long. It had the
"baby spots" (rather than Tiger stripes)
which are typical of a juvenile. Very
cute! The third one was a medium-sized
shark, perhaps 8 feet long. The most
aggressive one was the little one. Feisty!
I was glad that even our hard-core
dolphinites did a dive with the Tiger
sharks. It really is a once in a lifetime
experience and worth doing, even if sharks
aren't your thing.
Conditions at Tiger Wreck are fairly
protected, so we spent the night there.
The next day we headed out to White Sand
Ridge and found some dolphins. I must
admit that my memory gets a little fuzzy
here. I wasn't taking notes. We spent a
bunch of days swimming with the Spotted
dolphins and like any trip, we had pods
that were playful and pods that weren't.
On a couple of mornings we spent 3 hours
in the water almost non-stop, with the
dolphins working at trying to, at a
minimum, wear us out, if not to totally
drown us. Having a digital camera with a
nearly endless supply of film was
wonderful. Gone are the days of swimming
back and forth from the dolphins to the
boat to change cameras or film. And yes, I
deleted a lot of lousy shots! But I got
some nice ones too.
Just about everyone had brought
bandanas for the bandana game except
which is sort of ironic since I
was the one encouraging everyone to bring
them, and I bought a whole pile of them.
Unfortunately I managed to forget them.
D'oh! It turned out that Barry and Bobbie
brought the coolest bandanas of them all:
squares of bright orange fabric used to
make hunters' clothing. Man, that stuff
stands out in the pictures! Thanks
B&B, great idea! I had a bunch of
shots in my mind's eye that I wanted for
the story and over the course of the week,
especially on the last day, I managed to
nail most of them. I even managed to drag
Capt. Scott into the water for some swim
We had some Bottlenosed dolphins that
hung out for a while on one of the
afternoons, adding to the fun. But our
species diversity really started climbing
on the afternoon we decided to skip the
dolphin grounds and do a few dives.
We headed over to Muriel's Garden, a
reef known for Caribbean reef sharks, and
tossed some chum in the water. We jumped
into the water, sank down to 70 feet and
started playing with the one reef shark
that showed up. (Normally we get a dozen
or more
.but where were they?) Then
out of the blue came a big Great
Hammerhead. It zoomed in, grabbed a piece
of fish, made a lap around the divers and
took off. Although it really didn't come
right into prime photo-range, I got a few
shots to prove we saw it. Let's see,
Tigers, Lemons, Reef shark and
..that's 4 species of
sharks on a dolphin trip. Not bad!
Next we headed off to the Sugar Wreck,
one of my favorite dives in the Bahamas.
It's shallow, colorful and full of fish,
turtles and stingrays. And on this
particular dive we found a pair of huge
Nurse sharks. Make that 5 species of
sharks for the trip! I spent some time
photographing divers (mostly Julia) for
some diver stock photos, but also managed
to get some decent turtle shots.
That night, we dove the wreck again,
and the highlight of the dive was an
octopus that Joy found and pointed out to
me. It was either very cooperative, or in
shock from the first blinding flash of my
strobes, but it allowed me to shoot quite
a few frames before vanishing into a hole
to escape.
Uncharacteristically, we had one
afternoon where we couldn't find any
cooperative dolphins, so we lounged around
watching movies and tweaking pictures on
our laptops. I think Dave might have even
taken a nap or two. I actually enjoyed a
little down time. Dolphins are hard work
to photograph!
Alas the end of the trip came too soon
and we had to start packing up to head
home. Once again I had made some new
friends, seen some old friends, and spent
a week doing something that very few
people will ever get to do. In spite of
some challenging weather, a crab in
Barry's ear (!) and a few minor injuries
getting onto the boat in rough water, we
had an outstanding trip full of incredible
animal interactions. It makes it worth the
long flights, hauling luggage through
airports, and swallowing volumes of
seawater through a snorkel. The only bad
part is that I won't be going on next
year's dolphin trip. My wife Christine
gets to lead the trip next year, and I
have to stay home with the kids! If you
want to go, sign up now, because it will
fill up fast!
If you want to read a much more
detailed trip report, check out Bobbie's
Dolphin trip Blog!

A dolphin hunting in the sand.

Tiny cave full of silversides at Muriel's

Julia exploring the Sugar Wreck.

Todd strikes a curious pose while
photographing a dolphin with a

"Ha ha! Try to get the bandana from
There are still some spots left on
year's dolphin trip if you want
to join us!

A Tiger shark investigates bait tube.
That tube is 8" in diameter!

Yum! Milk crates!

Julia getting in there like a pro

Dave dwarfed by the goliath Tiger shark
which is coming for me!

A Lemon shark chows down on some

"Hey, get that camera out of my face
before I eat your dome port!"

=====
Polymorphs of RbSr2MgNb3O10 (calculated, machine-learned potential, ±11 kJ/mol)

1) P1, 264.3 Å³ per formula unit, energy above the lowest 0.0 kJ/mol; a = 3.962 Å, b = 3.978 Å, c = 16.771 Å, α = 90.5 °, β = 90.1 °, γ = 90.0 °
   Rb: 8 O at 2.88–3.41 Å
   Sr: 12 O at 2.62–2.95 Å
   Mg: 3 O at 2.01–2.18 Å
   Nb: 6 O at 1.80–2.24 Å
   O: 1 to 2 Nb at 1.80–2.24 Å, 0 to 2 Mg at 2.01–2.18 Å, 0 to 4 Rb at 2.88–3.41 Å, 0 to 4 Sr at 2.62–2.95 Å

2) P4/mmm, 259.9 Å³ per formula unit, energy above the lowest 321.6 kJ/mol; a = 4.005 Å, c = 16.200 Å
   Rb: 8 O at 3.17 Å
   Sr: 8 O at 2.45–3.02 Å
   Mg: 4 O at 2.00 Å
   Nb: 5 to 6 O at 1.75–2.06 Å
   O: 1 to 2 Nb at 1.75–2.06 Å, 0 to 4 Rb at 3.17 Å, 0 to 4 Sr at 2.45–3.02 Å, 0 to 2 Mg at 2.00 Å

3) Pmm2, 264.4 Å³ per formula unit, energy above the lowest 0.0 kJ/mol; a = 3.962 Å, b = 3.977 Å, c = 16.776 Å
   Rb: 8 O at 2.88–3.41 Å
   Sr: 12 O at 2.62–2.95 Å
   Mg: 3 O at 2.01–2.18 Å
   Nb: 6 O at 1.80–2.24 Å
   O: 1 to 2 Nb at 1.80–2.24 Å, 0 to 2 Mg at 2.01–2.18 Å, 0 to 4 Rb at 2.88–3.41 Å, 0 to 4 Sr at 2.62–2.95 Å

-----

# Relaxed crystal structures (computed, ±3 kJ/mol per atom)

### Na2La8SiS11O48
Space group P1 (No. 1), 210 atoms in the conventional cell
Cell: a = 9.121 Å, b = 14.736 Å, c = 23.373 Å, α = 90.69 °, β = 90.48 °, γ = 90.32 °
Na: neighbours 5 to 7 O at 2.18–3.03 Å
La: neighbours 7 to 9 O at 2.22–3.25 Å
Si: neighbours 4 O at 1.61–1.67 Å
S: neighbours 4 O at 1.44–1.51 Å
O: neighbours 0 to 1 S at 1.44–1.51 Å, 1 to 3 La at 2.22–3.25 Å, 0 to 1 Na at 2.18–3.03 Å, 0 to 1 Si at 1.61–1.67 Å
Volume 1047.1 Å³ per formula unit, formation energy -16651 kJ/mol

---

### Na6La4Si3S3O24
Space group P1 (No. 1), 120 atoms in the conventional cell
Cell: a = 9.180 Å, b = 9.295 Å, c = 22.942 Å, α = 88.10 °, β = 88.33 °, γ = 61.35 °
Na: neighbours 5 to 7 O at 2.13–3.03 Å
La: neighbours 6 to 9 O at 2.25–3.10 Å
Si: neighbours 4 O at 1.60–1.67 Å
S: neighbours 4 O at 1.45–1.51 Å
O: neighbours 0 to 1 Si at 1.60–1.67 Å, 0 to 4 Na at 2.13–3.03 Å, 1 to 2 La at 2.25–3.10 Å, 0 to 1 S at 1.45–1.51 Å
Volume 572.3 Å³ per formula unit, formation energy -10500 kJ/mol

---

### Na4La2Si2SO12
Space group Cc (No. 9), 84 atoms in the conventional cell
Cell: a = 16.138 Å, b = 9.177 Å, c = 9.545 Å, β = 124.50 °
Na ×4 at 0.8350 0.1139 0.7588
Na ×4 at 0.9588 0.5935 0.6647
Na ×4 at 0.7025 0.5694 0.8423
Na ×4 at 0.7420 0.7731 0.5324
La ×4 at 0.5787 0.7297 0.0403
La ×4 at 0.9271 0.7754 0.9750
Si ×4 at 0.9913 0.9422 0.7145
Si ×4 at 0.8405 0.4276 0.7373
S ×4 at 0.6689 0.9296 0.7941
O ×4 at 0.1743 0.4063 0.9517
O ×4 at 0.0337 0.1084 0.7881
O ×4 at 0.9210 0.3422 0.9111
O ×4 at 0.3535 0.1335 0.0891
O ×4 at 0.4639 0.5366 0.0216
O ×4 at 0.5639 0.0862 0.1456
O ×4 at 0.7274 0.6019 0.1869
O ×4 at 0.5770 0.6851 0.2996
O ×4 at 0.7027 0.9217 0.2924
O ×4 at 0.7322 0.8222 0.7808
O ×4 at 0.8954 0.8995 0.7171
O ×4 at 0.8600 0.6026 0.7566
Volume 291.3 Å³ per formula unit, formation energy -5661 kJ/mol

---

### Na14La8Si7S5O48
Space group P1 (No. 1), 246 atoms in the conventional cell
Cell: a = 9.361 Å, b = 16.177 Å, c = 22.255 Å, α = 89.73 °, β = 89.64 °, γ = 89.78 °
Na: neighbours 5 to 8 O at 2.19–3.04 Å
La: neighbours 7 to 9 O at 2.22–3.02 Å
Si: neighbours 4 O at 1.61–1.67 Å
S: neighbours 4 O at 1.44–1.50 Å
O: neighbours 0 to 1 Si at 1.61–1.67 Å, 0 to 4 Na at 2.19–3.04 Å, 1 to 2 La at 2.22–3.02 Å, 0 to 1 S at 1.44–1.50 Å
Volume 1123.3 Å³ per formula unit, formation energy -21936 kJ/mol

---

### Na6La8Si3S9O48
=====

David: "Please don't eat my Force Fin...I
only brought one pair!"

Which way is up? Who cares, TAKE THE

Julia petting the Tiger...caught on film.
OK not

Here comes the fun!

Playing the Bandana

Dolphins pushing each other out of the way
to get a look at the human who is drowning
for a picture...

Yes, we saw a Great Hammerhead at Muriel's
Garden..check out the size of the dorsal

The Sugar Wreck

Alice following a Loggerhead sea turtle on
the Sugar wreck.

Joy's octopus at night on the Sugar

Audrey is in pursuit of the

Captain Scott playing with the

Alice is making the hand-off. This dolphin
grabbed the bandana and took off!

Andy demonstrates the best use of a
scooter...for getting the bandanas

Yum! Bright orange cloth!

Spotted dolphin mother and

Our group after a week at sea!